About Lithotripsy - Noninvasive Treatment for Kidney Stones
Lithotripsy is an FDA approved treatment for breaking kidney stones caused by the accumulation of minerals in the kidney. Lithotripsy virtually replaced many traditional surgical procedures as it became more accepted as the treatment of choice for kidney stones during the 1980s. In the past, when a patient had kidney stones, surgery was performed to remove the stone or stones, and recovery took weeks. Now the procedure is over in a matter of hours and the patients usually returns home the same day and requires no hospitalization. The new procedure is non-invasive and results in less discomfort and a faster recovery period for the patient.
The Lithotripter works by concentrating shock waves on the stones, actually breaking them which substantially reduces the pain of passing the stone fragments.
There are several benefits to lithotripsy treatment over traditional surgery. They include:
- Cost benefits to the patient from less time lost from work
- Reduced recovery time
- Reduced post operative pain
- Lower risk of complications than traditional surgery
- Non-invasive
The Lithotripsy Procedure
[calculated results, not part of this article]
=====
Crystal structures of Li2Ni2FeO6 (calculated, machine-learned potential, ±1.7 kcal/mol)

a) P-1, 101.8 Å³ per formula unit, energy above the lowest 0.0 kcal/mol; a = 6.421 Å, b = 6.522 Å, c = 8.186 Å, α = 70.8 °, β = 70.6 °, γ = 82.8 °
   Li: 6 O at 2.01–2.31 Å
   Fe: 6 O at 1.94–2.08 Å
   Ni: 6 O at 1.85–2.09 Å
   O: 1 to 3 Ni at 1.85–2.09 Å, 0 to 2 Fe at 1.94–2.08 Å, 2 Li at 2.01–2.31 Å

b) Cmce, 102.7 Å³ per formula unit, energy above the lowest 9.8 kcal/mol; a = 8.302 Å, b = 5.049 Å, c = 9.805 Å
   Li: 4 O at 1.97–2.03 Å
   Fe: 6 O at 1.89–1.91 Å
   Ni: 6 O at 1.88–2.09 Å
   O: 2 Ni at 1.88–2.09 Å, 1 Fe at 1.89–1.91 Å, 0 to 2 Li at 1.97–2.03 Å

---

Crystal structures of Li2Ni2MnO6 (±7 meV/atom)

A) C2, 100.5 Å³ per formula unit, energy above the lowest 0 meV/atom; a = 12.491 Å, b = 2.879 Å, c = 5.809 Å, β = 105.8 °
   Li (0.341, 0.313, 0.194): 6 O at 1.99–2.31 Å
   Mn (0.500, 0.857, 0.000): 6 O at 1.88–1.91 Å
   Ni (0.334, 0.326, 0.665): 6 O at 1.86–2.11 Å
   O (0.157, 0.375, 0.089): 1 Mn at 1.88 Å, 2 Ni at 1.91–2.11 Å, 3 Li at 2.08–2.31 Å
   O (0.493, 0.356, 0.780): 2 Mn at 1.91 Å, 1 Ni at 1.91 Å, 1 Li at 2.05 Å
   O (0.320, 0.785, 0.427): 3 Ni at 1.86–2.06 Å, 2 Li at 1.99–2.10 Å

B) Cmce, 103.3 Å³ per formula unit, energy above the lowest 19 meV/atom; a = 8.305 Å, b = 5.061 Å, c = 9.834 Å
   Li (0.250, 0.379, 0.250): 4 O at 1.97–2.03 Å
   Mn (0.000, 0.000, 0.500): 6 O at 1.90–1.92 Å
   Ni (0.335, 0.500, 0.000): 6 O at 1.88–2.11 Å
   O (0.331, 0.360, 0.608): 2 Ni at 1.88–2.11 Å, 1 Mn at 1.90 Å, 2 Li at 1.97–2.03 Å
   O (0.000, 0.170, 0.097): 2 Ni at 1.88 Å, 1 Mn at 1.92 Å

---

Crystal structures of Li2Ni2S3O12

1) Pbca, 211.2 Å³ per formula unit, energy above the lowest 0 meV/atom; a = 8.449 Å, b = 8.559 Å, c = 23.371 Å
   Li: 4 to 5 O at 1.91–2.45 Å
   Ni: 6 O at 1.99–2.14 Å
   S: 4 O at 1.45–1.51 Å
   O: 1 S at 1.45–1.51 Å, 0 to 2 Li at 1.91–2.45 Å, 0 to 2 Ni at 1.99–2.14 Å

2) Pbcn, 219.7 Å³ per formula unit, energy above the lowest 4 meV/atom; a = 12.023 Å, b = 8.482 Å, c = 8.619 Å
   Li: 4 O at 1.89–1.93 Å
   Ni: 6 O at 2.00–2.11 Å
   S: 4 O at 1.44–1.48 Å
   O: 1 S at 1.44–1.48 Å, 1 Ni at 2.00–2.11 Å, 0 to 1 Li at 1.89–1.93 Å

3) C2/c, 206.8 Å³ per formula unit, energy above the lowest 4 meV/atom; a = 12.712 Å, b = 8.431 Å, c = 8.593 Å, β = 116.1 °
   Li: 5 O at 1.92–2.34 Å
   Ni: 6 O at 1.99–2.15 Å
   S: 4 O at 1.44–1.51 Å
   O: 1 S at 1.44–1.51 Å, 0 to 2 Ni at 1.99–2.15 Å, 0 to 2 Li at 1.92–2.34 Å

---

Crystal structures of Li2Ni2Si2O7

a) P2_1/c, 138.5 Å³ per formula unit, relative energy 1 meV/atom; a = 5.423 Å, b = 12.852 Å, c = 9.515 Å, β = 123.3 °
   Li: 3 to 4 O at 1.97–2.17 Å
   Si: 4 O at 1.59–1.67 Å
   Ni: 4 to 6 O at 1.95–2.20 Å
   O: 1 to 2 Si at 1.59–1.67 Å, 1 to 3 Ni at 1.95–2.20 Å, 0 to 2 Li at 1.97–2.17 Å
b) Ama2, 131.3 Å³ per formula unit, relative energy 0 meV/atom; a = 12.850 Å, b = 8.186 Å, c = 4.995 Å
   Li: 4 O at 1.90–2.08 Å
   Si: 4 O at 1.59–1.68 Å
   Ni: 5 to 6 O at 2.01–2.23 Å
   O: 1 to 2 Si at 1.59–1.68 Å, 1 to 2 Ni at 2.01–2.23 Å, 0 to 2 Li at 1.90–2.08 Å
=====
-- end --
Patients are usually asked to come to the hospital outpatient department or ambulatory surgical center on the day of the scheduled procedure and do not require hospitalization the night before the treatment. The hospital, outpatient facility, or surgical center, along with the patient's urologist, provide the scheduling for the lithotripsy and make the arrangements for the patient's preoperative and postoperative care.
The patient is positioned on their back with a small water filled cushion against the affected side. The physician and certified renal lithotripsy technologist focus the shockwaves on the stone using fluroscopic guidance. The goal of the treatment is to fragment stones into sand like particles allowing passage of these particles through the urinary tract.
The entire process, from admission to recovery and discharge, takes an average of three to five hours. Sometimes additional treatments are necessary, especially when there is more than one stone, or stones are unusually large. After a period of recovery and observation in the hospital outpatient area, the patient returns home.
Keystone - Convenience and Quality
In this era of healthcare reform, Keystone is committed to offering patients quality care in lithotripsy. Keystone, as evidence by our AAHC accreditation, has developed and maintained the highest standards possible of patient care and technology in lithotripsy. The convenience of the option offers patients and their doctors a flexible choice for location in treatment. Patients can be assured that they are dealing with skilled professionals, with extensive experience in the field.